<<<
# Crystal structure (calculated, ±3 kJ/mol per atom)

### ZnEr2S4
Space group Pnma (No. 62), 28 atoms in the conventional cell
Cell: a = 13.373 Å, b = 7.792 Å, c = 6.259 Å
Er ×4 at 0.7687 0.7500 0.4932
Er ×4 at 0.0000 0.5000 0.0000
Zn ×4 at 0.5938 0.7500 0.9132
S ×4 at 0.5910 0.7500 0.2779
S ×4 at 0.4307 0.7500 0.7566
S ×8 at 0.6692 0.5128 0.7404
Volume 163.1 Å³ per formula unit, formation energy -1353 kJ/mol

* * *

Crystal structures (computed, from a machine-learned potential, ±3 kJ/mol per atom)

Au3N3Br8
Space group P1 (No. 1), 28 atoms in the conventional cell
Cell: a = 6.569 Å, b = 7.965 Å, c = 16.088 Å, α = 88.63 °, β = 85.08 °, γ = 78.84 °
Au ×1 at 0.9467 0.0278 0.9995; neighbours 4 Br at 2.41–2.47 Å
Au ×1 at 0.5168 0.4751 0.4939; neighbours 4 Br at 2.42 Å
Au ×1 at 0.8179 0.7312 0.8255; neighbours 3 Br at 2.41–2.50 Å, 1 Au at 2.54 Å
Au ×1 at 0.1513 0.2782 0.1672; neighbours 3 Br at 2.41–2.50 Å, 1 Au at 2.53 Å
Au ×1 at 0.7030 0.7138 0.6798; neighbours 3 Br at 2.42–2.55 Å, 1 Au at 2.54 Å
Au ×1 at 0.3004 0.2605 0.3075; neighbours 3 Br at 2.41–2.58 Å, 1 Au at 2.53 Å
Br ×1 at 0.9039 0.4233 0.8231; neighbours 1 Au at 2.41 Å
Br ×1 at 0.2172 0.5649 0.1527; neighbours 1 Au at 2.41 Å
Br ×1 at 0.0497 0.7463 0.6279; neighbours 1 Au at 2.42 Å
Br ×1 at 0.9411 0.3360 0.3617; neighbours 1 Au at 2.41 Å
Br ×1 at 0.3778 0.6672 0.7505; neighbours 1 Au at 2.42 Å
Br ×1 at 0.6459 0.1844 0.2371; neighbours 1 Au at 2.42 Å, 1 Br at 2.88 Å
Br ×1 at 0.7231 0.0391 0.8133; neighbours 1 Au at 2.42 Å
Br ×1 at 0.1393 0.9776 0.1874; neighbours 1 Au at 2.42 Å
Br ×1 at 0.9484 0.7298 0.9669; neighbours 2 Au at 2.44–2.50 Å
Br ×1 at 0.9637 0.3187 0.0372; neighbours 2 Au at 2.43–2.50 Å
Br ×1 at 0.5821 0.7505 0.5332; neighbours 2 Au at 2.42–2.55 Å
Br ×1 at 0.4376 0.2060 0.4530; neighbours 2 Au at 2.42–2.58 Å
Br ×1 at 0.7233 0.3222 0.5997; neighbours 1 Au at 2.43 Å
Br ×1 at 0.3189 0.6323 0.3871; neighbours 1 Au at 2.42 Å
Br ×1 at 0.2747 0.0123 0.9172; neighbours 1 Au at 2.41 Å
Br ×1 at 0.6024 0.0471 0.0770; neighbours 1 Au at 2.47 Å, 1 Br at 2.88 Å
N ×1 at 0.2850 0.0980 0.6753; neighbours 1 N at 1.10 Å
N ×1 at 0.8900 0.9134 0.3882
N ×1 at 0.4342 0.4336 0.9417
N ×1 at 0.6959 0.6403 0.1921; neighbours 1 N at 1.10 Å
N ×1 at 0.2300 0.2346 0.6625; neighbours 1 N at 1.10 Å
N ×1 at 0.6797 0.7360 0.2415; neighbours 1 N at 1.10 Å
Volume 411.4 Å³ per formula unit, formation energy 505 kJ/mol

---

AuN2Br3
Space group C2/m (No. 12), 12 atoms in the conventional cell
Cell: a = 9.080 Å, b = 6.872 Å, c = 5.682 Å, β = 127.94 °
Au ×2 at 0.5000 0.5000 0.0000; neighbours 2 N at 1.91 Å
Br ×2 at 0.0000 0.5000 0.5000; neighbours 2 N at 2.10 Å
Br ×4 at 0.2516 0.5000 0.2714; neighbours 1 N at 1.84 Å
N ×4 at 0.2664 0.5000 0.6084; neighbours 2 Br at 1.84–2.10 Å, 1 Au at 1.91 Å
Volume 139.8 Å³ per formula unit, formation energy 631 kJ/mol

---

Rb2NaAuBr6
Space group Fm-3m (No. 225), 40 atoms in the conventional cell
Cell: a = 10.780 Å
Rb ×8 at 0.2500 0.7500 0.7500; neighbours 12 Br at 3.81 Å
Na ×4 at 0.0000 0.0000 0.0000; neighbours 6 Br at 2.80 Å
Au ×4 at 0.0000 0.5000 0.0000; neighbours 6 Br at 2.59 Å
Br ×24 at 0.7406 0.0000 0.0000; neighbours 1 Au at 2.59 Å, 1 Na at 2.80 Å, 4 Rb at 3.81 Å
Volume 313.1 Å³ per formula unit, formation energy -1057 kJ/mol

---

AuBrO2
Space group C222_1 (No. 20), 16 atoms in the conventional cell
Cell: a = 7.260 Å, b = 10.694 Å, c = 3.799 Å
Au ×4 at 0.7629 0.0000 0.5000; neighbours 2 O at 2.04 Å, 2 Br at 2.49 Å
>>>

Starting at the line with "2.47 Å,", write out the rest of the lines before this.

Br ×1 at 0.6024 0.0471 0.0770; neighbours 1 Au at 2.47 Å, 1 Br at 2.88 Å
N ×1 at 0.2850 0.0980 0.6753; neighbours 1 N at 1.10 Å
N ×1 at 0.8900 0.9134 0.3882
N ×1 at 0.4342 0.4336 0.9417
N ×1 at 0.6959 0.6403 0.1921; neighbours 1 N at 1.10 Å
N ×1 at 0.2300 0.2346 0.6625; neighbours 1 N at 1.10 Å
N ×1 at 0.6797 0.7360 0.2415; neighbours 1 N at 1.10 Å
Volume 411.4 Å³ per formula unit, formation energy 505 kJ/mol

---

AuN2Br3
Space group C2/m (No. 12), 12 atoms in the conventional cell
Cell: a = 9.080 Å, b = 6.872 Å, c = 5.682 Å, β = 127.94 °
Au ×2 at 0.5000 0.5000 0.0000; neighbours 2 N at 1.91 Å
Br ×2 at 0.0000 0.5000 0.5000; neighbours 2 N at 2.10 Å
Br ×4 at 0.2516 0.5000 0.2714; neighbours 1 N at 1.84 Å
N ×4 at 0.2664 0.5000 0.6084; neighbours 2 Br at 1.84–2.10 Å, 1 Au at 1.91 Å
Volume 139.8 Å³ per formula unit, formation energy 631 kJ/mol

---

Rb2NaAuBr6
Space group Fm-3m (No. 225), 40 atoms in the conventional cell
Cell: a = 10.780 Å
Rb ×8 at 0.2500 0.7500 0.7500; neighbours 12 Br at 3.81 Å
Na ×4 at 0.0000 0.0000 0.0000; neighbours 6 Br at 2.80 Å
Au ×4 at 0.0000 0.5000 0.0000; neighbours 6 Br at 2.59 Å
Br ×24 at 0.7406 0.0000 0.0000; neighbours 1 Au at 2.59 Å, 1 Na at 2.80 Å, 4 Rb at 3.81 Å
Volume 313.1 Å³ per formula unit, formation energy -1057 kJ/mol

---

AuBrO2
Space group C222_1 (No. 20), 16 atoms in the conventional cell
Cell: a = 7.260 Å, b = 10.694 Å, c = 3.799 Å
Au ×4 at 0.7629 0.0000 0.5000; neighbours 2 O at 2.04 Å, 2 Br at 2.49 Å